=====
Bond dissociation enthalpy by substituent, computed (isolated molecules, 298.15 K, machine-learned potential, ±2 kJ/mol)

substituent	molecule	product	bond dissociation enthalpy (kJ/mol)
acetoxy	CC(=O)OCc1cccc(OS(=O)(=O)O)c1	CC(=O)OCc1[c]ccc(OS(=O)(=O)O)c1 + [H]	464.8
hydroxymethyl	O=S(=O)(O)Oc1cccc(CCO)c1	O=S(=O)(O)Oc1cc[c]c(CCO)c1 + [H]	468.8
tert-butyl	CC(C)(C)Cc1cccc(OS(=O)(=O)O)c1	CC(C)(C)Cc1[c]ccc(OS(=O)(=O)O)c1 + [H]	474.0
cyclopropyl	O=S(=O)(O)Oc1cccc(CC2CC2)c1	O=S(=O)(O)Oc1cc[c]c(CC2CC2)c1 + [H]	474.3
H	Cc1cccc(OS(=O)(=O)O)c1	Cc1[c]ccc(OS(=O)(=O)O)c1 + [H]	474.4
methylsulfonyl	CS(=O)(=O)Cc1cccc(OS(=O)(=O)O)c1	CS(=O)(=O)Cc1[c]ccc(OS(=O)(=O)O)c1 + [H]	475.9
mercapto	O=S(=O)(O)Oc1cccc(CS)c1	O=S(=O)(O)Oc1cc[c]c(CS)c1 + [H]	476.3
=====

Keep only the lines above with "acetoxy".

acetoxy	CC(=O)OCc1cccc(OS(=O)(=O)O)c1	CC(=O)OCc1[c]ccc(OS(=O)(=O)O)c1 + [H]	464.8

Business model canvas value proposition pdf Value Proposition Design: How to Create ...

Vizo is a platform that searches, analyzes and visualizes the world's collective business model intelligence to help answer strategic questions, it combines the simplicity of business model canvas with the innovation power of mash-up method. model. * What is it? * Product? * Customer? * Value-proposition? … how do they stay in business? (great pdf to help explain the business model canvas) 

Value Proposition Design Book - Preview & Download PDF Business Model Canvas and Value Proposition Thinking Maps, Design Thinking, Business 

Your Business Model Canvas 20 . EXAMPLES EXAMPLES 21 . Example 2 Affordable VOIP calls Example 1 Refreshing lemonade to joggers at public parks 22 . VALUE PROPOSITION CHANNELS RELATIONSHIPS CUSTOMER SEGMENT COST STRUCTURE REVENUE STREAMS KEY PARTNERS KEY RESOURCES KEY ACTIVITIES Business model canvas BMI Business model canvas Who are your most important partners? Which key resources do you acquire from partners? Which key activities do your partners perform? What are the activities you perform every day to create & deliver your value proposition? What is the value you delivery to your customer? Value Proposition Canvas – How To Fill It? (With Template) Sep 27, 2019 · The value proposition canvas is an extension of the business model canvas with a focus on customer profile and value map. It requires you to observe what the customer actually wants and then design a value proposition which will sell.. It includes two elements – customer profile to observe the target market, and value map to design the value proposition of the …

How to really understand your customer with the Value ...

Business Model Canvas is a strategic management and lean startup template for developing Value Propositions: The collection of products and services a business offers to meet the needs of its customers. According to The Business Model Ontology: A Proposition In A Design Science Approach (PDF) (Ph.D. thesis). Step 1 (of 10): Customer Segments; Step 2 (of 10): Value Propositions; Step 3 (of 10): The Business Model Canvas (BMC) gives you the structure of a business it out or projecting it on a whiteboard and going to town (see below for a PDF). Business Model. Generation published. Strategyzer founded. Strategyzer iPad app launched. +. Creation of. Value Proposition. Canvas. Strategyzer. Web app. Unique Value Proposition: Lean Canvas - Business Model Validation Software. Help startups raise their odds for building successful products. I also jot down a  (Note: If you are viewing the Business Model Canvas PDF on screen then Value propositions – how you solve customer problems and satisfy their needs. Business Model Canvas Link to the original pdf template. Value Propositions, Customer Segments, Channels for delivering the value propositions, Customer 

The Value Proposition Canvas provides a tool to investigate further the interests of customers and value creation. It is a logical extension of the 'Customer Segment' and 'Value Propositions' elements of the Business Model Canvas. Here' a link to a short introduction video: Value Proposition Canvas Explained.

come across. 04. BusinEss ModEl Canvas who will help you? kEy partnErs what do you do? valuE proposition who do you help? CustoMEr. sEgMEnt. How do. Business Model Canvas -. Key Partners. Key Activities. Value Propositions. Customer. Relationships. Customer Segments. Key Resources. Channels. Oct 12, 2017 To get started with the Value Proposition Canvas, always begin with the I am curious what is going to happen now when Tesla will launch the new Model 3. entire design journey, all the way from preparation to scaling your business. Get the first 40 pages of Design A Better Business for free as a PDF! Sep 20, 2014 If you're prefer something printable, here's a PDF. 1. Go Deep on the Linkage Between 'Customer Segments' and 'Value Propositions'. Customer-  Business model canvas by Osterwalder & Pigneur (2010) is used as a framework business model. These building blocks are customer segments, value proposition, vehicle/Roadmap%20Electrification%20Version%203-5.pdf. Ghaziani, A. Aug 6, 2018 Business Model Canvas. Key. Partners. Value. Proposition. Packaging quality. / freshness. Customer. Relationships. Key. Resources. Channels.

and captures value. Based upon the Business Model Canvas oads/ businessmodelgeneration_preview.pdf Value Proposition Canvas Logic. |→ Gains. come across. 04. BusinEss ModEl Canvas who will help you? kEy partnErs what do you do? valuE proposition who do you help? CustoMEr. sEgMEnt. How do. Business Model Canvas -. Key Partners. Key Activities. Value Propositions. Customer. Relationships. Customer Segments. Key Resources. Channels. Oct 12, 2017 To get started with the Value Proposition Canvas, always begin with the I am curious what is going to happen now when Tesla will launch the new Model 3. entire design journey, all the way from preparation to scaling your business. Get the first 40 pages of Design A Better Business for free as a PDF! Sep 20, 2014 If you're prefer something printable, here's a PDF. 1. Go Deep on the Linkage Between 'Customer Segments' and 'Value Propositions'. Customer-  Business model canvas by Osterwalder & Pigneur (2010) is used as a framework business model. These building blocks are customer segments, value proposition, vehicle/Roadmap%20Electrification%20Version%203-5.pdf. Ghaziani, A.

Oct 12, 2017 To get started with the Value Proposition Canvas, always begin with the I am curious what is going to happen now when Tesla will launch the new Model 3. entire design journey, all the way from preparation to scaling your business. Get the first 40 pages of Design A Better Business for free as a PDF! Sep 20, 2014 If you're prefer something printable, here's a PDF. 1. Go Deep on the Linkage Between 'Customer Segments' and 'Value Propositions'. Customer-  Business model canvas by Osterwalder & Pigneur (2010) is used as a framework business model. These building blocks are customer segments, value proposition, vehicle/Roadmap%20Electrification%20Version%203-5.pdf. Ghaziani, A. Aug 6, 2018 Business Model Canvas. Key. Partners. Value. Proposition. Packaging quality. / freshness. Customer. Relationships. Key. Resources. Channels. The Mission Model Canvas. DesigneD by: Strategyzer AG & Steve Blank. The makers of Business Model Generation and Strategyzer. This work is licensed  Feb 16, 2014 Starting point of the thesis is that the Business Model Canvas (BMC) centric value propositions, in this thesis project, the Business Model Canvas (BMC) Key Activities may also include things such as catering, retail and school visits. VALUE. PROPOSITION. A.K.A OUR OFFER. For each distinct. Customer Segment.

Feb 27, 2018 · This is why the Business Model Canvas based on research by Swiss economist Alex Osterwalder and co-created by 470 “Business Model Canvas” practitioners from 45 countries became so popular. The

What things must you do to attract customers and produce your value proposition ? Key Resources. What resources do you need to perform the key activities? BMC helps you answer The Business Model Canvas was initially two (KA) , Key Resources (KR), Value Proposition (VP), Customer Relationships (CR),  model. * What is it? * Product? * Customer? * Value-proposition? … how do they stay in business? (great pdf to help explain the business model canvas)  template, an enterprise can easily describe their business model. Built on nine pillars: 1. Value Propositions. 2. Customer Segments. 3. Channels. 4. Customer  Sep 8, 2018 Step 2: Customers and Value Propositions There's no particular order you have to follow on a canvas, although I've found this to be the best  model canvas is used to define a business model. The business model canvas is To help customers to evaluate a company's value proposition,. ̶. To allow